Input.
'''
## Polymorphs of MgGa2O4 (calculated, from a machine-learned potential, ±1.1 kcal/mol)

a) Imma, 69.8 Å³ per formula unit, relative energy 0.0 kcal/mol
   Mg: 6 O at 2.03–2.05 Å
   Ga: 4 to 6 O at 1.85–2.00 Å
   O: 2 to 3 Ga at 1.85–2.00 Å, 1 to 2 Mg at 2.03–2.05 Å
b) Cm, 70.3 Å³ per formula unit, relative energy 1.0 kcal/mol
   Mg: 4 to 6 O at 1.94–2.07 Å
   Ga: 4 to 6 O at 1.84–2.05 Å
   O: 2 to 4 Ga at 1.84–2.05 Å, 0 to 2 Mg at 1.94–2.07 Å
c) R3m, 70.8 Å³ per formula unit, relative energy 4.7 kcal/mol
   Mg: 4 to 6 O at 1.93–2.06 Å
   Ga: 4 to 6 O at 1.88–2.05 Å
   O: 0 to 2 Mg at 1.93–2.06 Å, 2 to 4 Ga at 1.88–2.05 Å
d) Fd-3m, 71.7 Å³ per formula unit, relative energy 2.6 kcal/mol
   Mg: 4 O at 1.96 Å
   Ga: 6 O at 1.99 Å
   O: 1 Mg at 1.96 Å, 3 Ga at 1.99 Å

* * *

## Crystal structures (±0.05 eV/atom)

Sr4MgMn2Ga2O11
Space group P1 (No. 1), 20 atoms in the conventional cell
Cell: a = 5.755 Å, b = 5.804 Å, c = 8.586 Å, α = 104.53 °, β = 108.10 °, γ = 99.21 °
Sr ×1 at 0.8846 0.3775 0.7567; neighbours 10 O at 2.52–3.27 Å
Sr ×1 at 0.3927 0.8929 0.7508; neighbours 9 O at 2.45–3.34 Å
Sr ×1 at 0.5969 0.1916 0.2841; neighbours 9 O at 2.47–3.24 Å
Sr ×1 at 0.1951 0.5388 0.2377; neighbours 9 O at 2.43–3.31 Å
Mg ×1 at 0.9322 0.8922 0.2669; neighbours 5 O at 1.95–2.04 Å
Mn ×1 at 0.7712 0.7539 0.5176; neighbours 5 O at 1.91–2.16 Å
Mn ×1 at 0.2366 0.2883 0.5296; neighbours 5 O at 1.92–1.99 Å
Ga ×1 at 0.5052 0.5141 0.9970; neighbours 5 O at 1.86–2.10 Å
Ga ×1 at 0.0357 0.9471 0.9847; neighbours 5 O at 1.86–2.05 Å
O ×1 at 0.8387 0.9066 0.7572; neighbours 1 Ga at 1.86 Å, 1 Mn at 1.91 Å, 4 Sr at 2.54–3.22 Å
O ×1 at 0.4492 0.3278 0.7715; neighbours 1 Ga at 1.86 Å, 1 Mn at 1.99 Å, 3 Sr at 2.45–3.27 Å
O ×1 at 0.6581 0.6413 0.2684; neighbours 1 Mn at 1.93 Å, 1 Mg at 1.97 Å, 1 Ga at 2.10 Å, 4 Sr at 2.55–3.31 Å
O ×1 at 0.9099 0.1310 0.1417; neighbours 1 Ga at 1.90 Å, 1 Mg at 1.95 Å, 2 Sr at 2.43–2.49 Å
O ×1 at 0.3033 0.9923 0.4057; neighbours 1 Mn at 1.94 Å, 1 Mg at 2.00 Å, 3 Sr at 2.52–3.06 Å
O ×1 at 0.0467 0.5401 0.5407; neighbours 2 Mn at 1.96–2.16 Å, 4 Sr at 2.45–2.98 Å
O ×1 at 0.9237 0.0647 0.5024; neighbours 2 Mn at 1.93–1.95 Å, 1 Mg at 2.04 Å, 3 Sr at 2.56–3.34 Å
O ×1 at 0.5064 0.4955 0.5019; neighbours 2 Mn at 1.91–1.92 Å, 4 Sr at 2.47–3.03 Å
O ×1 at 0.2938 0.7422 0.9811; neighbours 2 Ga at 1.94–2.05 Å, 4 Sr at 2.53–2.99 Å
O ×1 at 0.2957 0.2390 0.0233; neighbours 2 Ga at 1.95 Å, 4 Sr at 2.48–3.11 Å
O ×1 at 0.8553 0.6539 0.0310; neighbours 2 Ga at 1.95–2.04 Å, 1 Mg at 2.01 Å, 2 Sr at 2.51–2.57 Å
Volume 254.9 Å³ per formula unit, formation energy -2.578 eV/atom

---

Mg14MoGa
Space group Amm2 (No. 38), 32 atoms in the conventional cell
Cell: a = 10.102 Å, b = 6.134 Å, c = 10.798 Å
Mg ×2 at 0.0000 0.5000 0.6668; neighbours 12 Mg at 3.07–3.19 Å
Mg ×2 at 0.0000 0.0000 0.6659; neighbours 12 Mg at 3.07–3.22 Å
Mg ×4 at 0.5000 0.7503 0.4139; neighbours 8 Mg at 3.01–3.09 Å, 2 Ga at 3.06–3.15 Å, 2 Mo at 3.07–3.14 Å
Mg ×4 at 0.0000 0.7516 0.4186; neighbours 12 Mg at 3.05–3.23 Å
Mg ×8 at 0.2649 0.7453 0.5858; neighbours 1 Mo at 2.95 Å, 1 Ga at 2.98 Å, 10 Mg at 3.01–3.23 Å
Mg ×4 at 0.2574 0.0000 0.3277; neighbours 1 Mo at 3.00 Å, 11 Mg at 3.01–3.20 Å
Mg ×4 at 0.2492 0.5000 0.3320; neighbours 11 Mg at 3.07–3.13 Å, 1 Ga at 3.08 Å
Ga ×2 at 0.5000 0.0000 0.6693; neighbours 10 Mg at 2.98–3.15 Å, 2 Mo at 3.07 Å
Mo ×2 at 0.5000 0.5000 0.6679; neighbours 10 Mg at 2.95–3.14 Å, 2 Ga at 3.07 Å
Volume 334.6 Å³ per formula unit, formation energy 0.089 eV/atom

---

Mg6MoGa
'''

To do.
Give each line above that contains "Sr4MgMn2Ga2O11".

Result.
Sr4MgMn2Ga2O11